[Given]
'''
# Lowest-energy products of mixtures of solids, 0 K (calculated, from a machine-learned potential)

CaBr2 + 2 Li → Ca + 2 LiBr   -4 ± 2 kcal/mol
3 NiO + 2 Tm → 3 Ni + Tm2O3   -284 ± 4 kcal/mol
MgBr2 + Eu → Mg + EuBr2   -45 ± 1.8 kcal/mol
LiF + CaF2: no products of lower energy found
Cs2S + 2 Zr → 2 Cs + Zr2S   -2 ± 4 kcal/mol
Ca3N2 + YN: no products of lower energy found
PtS + HgS: no products of lower energy found
Na2Te + OsTe2: no products of lower energy found
SnF4 + TiF4: no products of lower energy found
Cs2S + Ho2S3 → 2 CsHoS2   -35 ± 4 kcal/mol

---

# Crystal structures (±6 kJ/mol per atom)

Ca2HBr2
Space group P-4m2 (No. 115), 5 atoms in the conventional cell
Cell: a = 3.822 Å, c = 8.127 Å
Ca ×2 at 0.0000 0.5000 0.1678
H ×1 at 0.5000 0.5000 0.0000
Br ×2 at 0.0000 0.5000 0.6706
Volume 118.7 Å³ per formula unit, formation energy -711 kJ/mol
Same arrangement of atoms: Yb2I2F

---

UFeGa5
Space group P4/mmm (No. 123), 7 atoms in the conventional cell
Cell: a = 4.233 Å, c = 6.705 Å
U ×1 at 0.5000 0.5000 0.0000
Ga ×1 at 0.0000 0.0000 0.0000
Ga ×4 at 0.0000 0.5000 0.6906
Fe ×1 at 0.5000 0.5000 0.5000
Volume 120.2 Å³ per formula unit, formation energy -251 kJ/mol
Same arrangement of atoms: HoCoGa5, ErCoIn5, ScCoGa5, UPtGa5

---

LiMnOF2
Space group Pc (No. 7), 40 atoms in the conventional cell
Cell: a = 8.733 Å, b = 5.106 Å, c = 12.270 Å, β = 130.68 °
Li ×2 at 0.1765 0.5882 0.0028
Li ×2 at 0.0507 0.5988 0.2162
Li ×2 at 0.3552 0.0883 0.0044
Li ×2 at 0.8632 0.0994 0.2038
Mn ×2 at 0.6735 0.5844 0.1888
Mn ×2 at 0.5717 0.5410 0.4236
Mn ×2 at 0.2143 0.1078 0.1973
Mn ×2 at 0.7643 0.1046 0.4319
O ×2 at 0.5781 0.6876 0.5671
O ×2 at 0.7447 0.7316 0.0601
O ×2 at 0.6493 0.5987 0.8229
O ×2 at 0.2895 0.6013 0.7938
F ×2 at 0.4109 0.7575 0.0739
F ×2 at 0.9580 0.5713 0.8041
F ×2 at 0.2265 0.2440 0.0600
F ×2 at 0.0784 0.2047 0.5714
F ×2 at 0.8847 0.2018 0.0567
F ×2 at 0.4891 0.1095 0.8271
F ×2 at 0.1442 0.0631 0.8031
F ×2 at 0.7883 0.0854 0.8023
Volume 51.9 Å³ per formula unit, formation energy -1268 kJ/mol

---

LiV2F9
Space group Pnma (No. 62), 48 atoms in the conventional cell
Cell: a = 7.353 Å, b = 9.948 Å, c = 9.447 Å
Li ×4 at 0.4692 0.2500 0.4355
V ×8 at 0.6049 0.4397 0.7496
F ×8 at 0.3307 0.9730 0.0795
F ×8 at 0.6450 0.9353 0.1941
F ×4 at 0.6260 0.2500 0.8018
F ×8 at 0.5428 0.3793 0.5795
F ×8 at 0.5842 0.8873 0.6951
Volume 172.7 Å³ per formula unit, formation energy -3393 kJ/mol

---

Dy2P4O13
Space group C2/c (No. 15), 76 atoms in the conventional cell
Cell: a = 11.756 Å, b = 6.737 Å, c = 12.869 Å, β = 106.54 °
Dy ×8 at 0.8107 0.4970 0.9510
P ×8 at 0.7387 0.4886 0.6617
P ×8 at 0.5094 0.3439 0.8653
O ×8 at 0.6106 0.4823 0.8989
O ×8 at 0.6022 0.4810 0.6569
O ×8 at 0.8077 0.4928 0.7784
O ×8 at 0.7520 0.6714 0.5971
O ×8 at 0.7642 0.3151 0.5967
O ×8 at 0.5033 0.1733 0.9402
O ×4 at 0.0000 0.7481 0.7500
Volume 244.3 Å³ per formula unit, formation energy -5505 kJ/mol

---

Na6UH24C5O27
Space group P-1 (No. 2), 126 atoms in the conventional cell
Cell: a = 9.545 Å, b = 9.765 Å, c = 13.714 Å, α = 91.14 °, β = 104.86 °, γ = 97.37 °
Na: neighbours 5 to 7 O at 2.27–2.83 Å
U: neighbours 10 O at 2.40–2.52 Å
H: neighbours 1 O at 0.96–0.99 Å
C: neighbours 3 O at 1.24–1.31 Å
O: neighbours 0 to 1 C at 1.24–1.31 Å, 0 to 3 Na at 2.27–2.83 Å, 0 to 1 U at 2.40–2.52 Å, 0 to 2 H at 0.96–0.99 Å
Volume 611.7 Å³ per formula unit, formation energy -9277 kJ/mol

---

La26B8O51
Space group P1 (No. 1), 85 atoms in the conventional cell
'''

[Exercise]
Copy the lines above from the one with "0.0739" on.

[Solution]
F ×2 at 0.4109 0.7575 0.0739
F ×2 at 0.9580 0.5713 0.8041
F ×2 at 0.2265 0.2440 0.0600
F ×2 at 0.0784 0.2047 0.5714
F ×2 at 0.8847 0.2018 0.0567
F ×2 at 0.4891 0.1095 0.8271
F ×2 at 0.1442 0.0631 0.8031
F ×2 at 0.7883 0.0854 0.8023
Volume 51.9 Å³ per formula unit, formation energy -1268 kJ/mol

---

LiV2F9
Space group Pnma (No. 62), 48 atoms in the conventional cell
Cell: a = 7.353 Å, b = 9.948 Å, c = 9.447 Å
Li ×4 at 0.4692 0.2500 0.4355
V ×8 at 0.6049 0.4397 0.7496
F ×8 at 0.3307 0.9730 0.0795
F ×8 at 0.6450 0.9353 0.1941
F ×4 at 0.6260 0.2500 0.8018
F ×8 at 0.5428 0.3793 0.5795
F ×8 at 0.5842 0.8873 0.6951
Volume 172.7 Å³ per formula unit, formation energy -3393 kJ/mol

---

Dy2P4O13
Space group C2/c (No. 15), 76 atoms in the conventional cell
Cell: a = 11.756 Å, b = 6.737 Å, c = 12.869 Å, β = 106.54 °
Dy ×8 at 0.8107 0.4970 0.9510
P ×8 at 0.7387 0.4886 0.6617
P ×8 at 0.5094 0.3439 0.8653
O ×8 at 0.6106 0.4823 0.8989
O ×8 at 0.6022 0.4810 0.6569
O ×8 at 0.8077 0.4928 0.7784
O ×8 at 0.7520 0.6714 0.5971
O ×8 at 0.7642 0.3151 0.5967
O ×8 at 0.5033 0.1733 0.9402
O ×4 at 0.0000 0.7481 0.7500
Volume 244.3 Å³ per formula unit, formation energy -5505 kJ/mol

---

Na6UH24C5O27
Space group P-1 (No. 2), 126 atoms in the conventional cell
Cell: a = 9.545 Å, b = 9.765 Å, c = 13.714 Å, α = 91.14 °, β = 104.86 °, γ = 97.37 °
Na: neighbours 5 to 7 O at 2.27–2.83 Å
U: neighbours 10 O at 2.40–2.52 Å
H: neighbours 1 O at 0.96–0.99 Å
C: neighbours 3 O at 1.24–1.31 Å
O: neighbours 0 to 1 C at 1.24–1.31 Å, 0 to 3 Na at 2.27–2.83 Å, 0 to 1 U at 2.40–2.52 Å, 0 to 2 H at 0.96–0.99 Å
Volume 611.7 Å³ per formula unit, formation energy -9277 kJ/mol

---

La26B8O51
Space group P1 (No. 1), 85 atoms in the conventional cell